Given:
'''
Relaxed crystal structure (calculated, ±0.04 eV/atom)

### MnU8S17
Space group C2/m (No. 12), 52 atoms in the conventional cell
Cell: a = 13.290 Å, b = 8.367 Å, c = 10.474 Å, β = 101.55 °
U ×8; neighbours 8 S at 2.74–2.94 Å
U ×4; neighbours 8 S at 2.72–2.84 Å
U ×4; neighbours 8 S at 2.68–3.02 Å
Mn ×2; neighbours 6 S at 2.40–2.51 Å
S ×8; neighbours 4 U at 2.76–2.83 Å
S ×8; neighbours 1 Mn at 2.51 Å, 3 U at 2.68–2.88 Å
S ×4; neighbours 1 Mn at 2.40 Å, 3 U at 2.72–2.74 Å
S ×4; neighbours 4 U at 2.74–2.84 Å
S ×4; neighbours 4 U at 2.78–2.84 Å
S ×4; neighbours 4 U at 2.84–3.02 Å
S ×2; neighbours 6 U at 2.84–2.94 Å
Volume 570.6 Å³ per formula unit, formation energy -1.789 eV/atom


UMoB4 polymorphs (±7 meV/atom)

A) Pbam, 62.4 Å³ per formula unit, energy above the lowest 0 meV/atom; a = 5.949 Å, b = 11.517 Å, c = 3.641 Å
   U (0.627, 0.650, 0.500): 14 B at 2.66–2.80 Å, 4 Mo at 3.00–3.10 Å, 5 U at 3.64–3.78 Å
   B (0.975, 0.693, 0.000): 3 B at 1.76–1.88 Å, 2 Mo at 2.38 Å, 4 U at 2.72–2.80 Å
   B (0.790, 0.812, 0.000): 3 B at 1.76–1.88 Å, 2 Mo at 2.34 Å, 4 U at 2.74–2.78 Å
   B (0.867, 0.968, 0.000): 3 B at 1.74–1.85 Å, 2 Mo at 2.38 Å, 4 U at 2.75–2.78 Å
   B (0.885, 0.547, 0.000): 3 B at 1.75–1.76 Å, 4 Mo at 2.40 Å, 2 U at 2.66 Å
   Mo (0.635, 0.911, 0.500): 10 B at 2.34–2.41 Å, 3 Mo at 2.60–3.64 Å, 4 U at 3.00–3.10 Å
B) Cmmm, 62.3 Å³ per formula unit, energy above the lowest 1 meV/atom; a = 7.323 Å, b = 9.367 Å, c = 3.635 Å
   U (0.000, 0.199, 0.500): 14 B at 2.67–2.79 Å, 4 Mo at 3.00–3.11 Å, 5 U at 3.64–3.79 Å
   B (0.724, 0.841, 0.000): 3 B at 1.74–1.88 Å, 2 Mo at 2.38 Å, 4 U at 2.74–2.79 Å
   B (0.879, 0.000, 0.000): 3 B at 1.77–1.88 Å, 2 Mo at 2.34 Å, 4 U at 2.75 Å
   B (0.000, 0.407, 0.000): 3 B at 1.74 Å, 4 Mo at 2.40 Å, 2 U at 2.67 Å
   Mo (0.678, 0.000, 0.500): 10 B at 2.34–2.40 Å, 3 Mo at 2.61–3.64 Å, 4 U at 3.00–3.11 Å


UMo2O12 polymorphs (±2 kcal/mol)

A) Pca2_1, 236.4 Å³ per formula unit, energy above the lowest 0.4 kcal/mol; a = 12.434 Å, b = 6.642 Å, c = 11.451 Å
   U: 7 O at 1.76–2.44 Å
   Mo: 5 O at 1.67–2.11 Å
   O: 0 to 1 U at 1.76–2.44 Å, 0 to 2 Mo at 1.67–2.11 Å, 0 to 2 O at 1.26–1.28 Å
B) P1, 235.4 Å³ per formula unit, energy above the lowest 0.0 kcal/mol; a = 6.636 Å, b = 11.463 Å, c = 12.391 Å, α = 89.9 °, β = 87.5 °, γ = 89.8 °
   U: 7 O at 1.76–2.44 Å
   Mo: 5 to 6 O at 1.67–2.70 Å
   O: 0 to 1 U at 1.76–2.44 Å, 0 to 2 Mo at 1.67–2.70 Å, 0 to 2 O at 1.25–1.28 Å
'''

Exercise:
Give each line before this that contains "atom".

Solution:
Relaxed crystal structure (calculated, ±0.04 eV/atom)
Space group C2/m (No. 12), 52 atoms in the conventional cell
Volume 570.6 Å³ per formula unit, formation energy -1.789 eV/atom
UMoB4 polymorphs (±7 meV/atom)
A) Pbam, 62.4 Å³ per formula unit, energy above the lowest 0 meV/atom; a = 5.949 Å, b = 11.517 Å, c = 3.641 Å
B) Cmmm, 62.3 Å³ per formula unit, energy above the lowest 1 meV/atom; a = 7.323 Å, b = 9.367 Å, c = 3.635 Å